[Given]
'''
# Electron affinities of radicals, computed (isolated molecules, 298.15 K, from a machine-learned potential, ±0.6 kcal/mol)

{"radical": "COc1ccc([C]2C(=O)NC(=O)C2P(C)C)cc1", "anion": "COc1ccc([C-]2C(=O)NC(=O)C2P(C)C)cc1", "electron_affinity_kcal_per_mol": 51.3}
{"radical": "COc1ccc(C2C(=O)[N]C(=O)C2P(C)C)cc1", "anion": "COc1ccc(C2C(=O)[N-]C(=O)C2P(C)C)cc1", "electron_affinity_kcal_per_mol": 93.2}
{"radical": "COc1ccc(C2[C](P(C)C)C(=O)NC2=O)cc1", "anion": "COc1ccc(C2C(=O)NC(=O)[C-]2P(C)C)cc1", "electron_affinity_kcal_per_mol": 55.9}
{"radical": "[CH2]C(=O)CSCC=O", "anion": "[CH2-]C(=O)CSCC=O", "electron_affinity_kcal_per_mol": 56.9}
{"radical": "CC(=O)[CH]SCC=O", "anion": "CC(=O)[CH-]SCC=O", "electron_affinity_kcal_per_mol": 52.0}
{"radical": "CC(=O)CS[CH]C=O", "anion": "CC(=O)CS[CH-]C=O", "electron_affinity_kcal_per_mol": 52.9}
{"radical": "Cc1ccc(C([CH]S(C)=O)N=O)cc1", "anion": "Cc1ccc(C([CH-]S(C)=O)N=O)cc1", "electron_affinity_kcal_per_mol": 51.7}
{"radical": "[CH2]S(=O)CC(N=O)c1ccc(C)cc1", "anion": "[CH2-]S(=O)CC(N=O)c1ccc(C)cc1", "electron_affinity_kcal_per_mol": 48.6}
{"radical": "[CH2]C(=O)c1ccnc(F)c1", "anion": "[CH2-]C(=O)c1ccnc(F)c1", "electron_affinity_kcal_per_mol": 58.9}
{"radical": "[CH2]S(=O)(=O)N1CC(C(N)=O)CC1=O", "anion": "[CH2-]S(=O)(=O)N1CC(C(N)=O)CC1=O", "electron_affinity_kcal_per_mol": 70.4}
{"radical": "CS(=O)(=O)N1C[C](C(N)=O)CC1=O", "anion": "CS(=O)(=O)N1C[C-](C(N)=O)CC1=O", "electron_affinity_kcal_per_mol": 49.5}
{"radical": "CS(=O)(=O)N1CC(C([NH])=O)CC1=O", "anion": "CS(=O)(=O)N1CC(C([NH-])=O)CC1=O", "electron_affinity_kcal_per_mol": 86.8}
{"radical": "CS(=O)(=O)N1CC(C(N)=O)[CH]C1=O", "anion": "CS(=O)(=O)N1CC(C(N)=O)[CH-]C1=O", "electron_affinity_kcal_per_mol": 63.4}
{"radical": "[O]Cc1c[nH]c(F)n1", "anion": "[O-]Cc1c[nH]c(F)n1", "electron_affinity_kcal_per_mol": 47.2}
{"radical": "OCC1=C[N]C(F)=N1", "anion": "OCc1c[n-]c(F)n1", "electron_affinity_kcal_per_mol": 67.7}
'''

[Exercise]
Keep only the lines above with "N1CC".

[Solution]
{"radical": "[CH2]S(=O)(=O)N1CC(C(N)=O)CC1=O", "anion": "[CH2-]S(=O)(=O)N1CC(C(N)=O)CC1=O", "electron_affinity_kcal_per_mol": 70.4}
{"radical": "CS(=O)(=O)N1CC(C([NH])=O)CC1=O", "anion": "CS(=O)(=O)N1CC(C([NH-])=O)CC1=O", "electron_affinity_kcal_per_mol": 86.8}
{"radical": "CS(=O)(=O)N1CC(C(N)=O)[CH]C1=O", "anion": "CS(=O)(=O)N1CC(C(N)=O)[CH-]C1=O", "electron_affinity_kcal_per_mol": 63.4}

...New Study on Vegetarian`s...Not as Healthy as Some may Think...
by OUTLAW 82 Replies latest jw friends
I think the stuff they put in meat is what is harmful, not the meat itself. (In moderation with a well balanced diet).
They have so many hormones, pesticides, antibiotics, steriods, shoe polish, tin cans.. you name it..it's in there somewhere...
That ruins the meat ..
Thanks for the link, but I don't think I mentioned that plants don't have protien, just that, and I will add supposedly, animal protein is easier to assimilate.
PrimitiveDave..Thank you......And...Thanks for the link............There are vegetarians who are masters at food combination..Unfortunately they are few and far between....I have`nt met many in all my years..Still they do exist.............Good luck on your pursuit of good health...........I have a feeling you`re going to do very well..
Snoozy..You can buy meat that does not have all the steroids and chemicals in it..It costs a bit more..But..If it`s a concern,it`s more than worth it..You can off-set the extra expense by eating less meat..It`s better for you in the long run,to eat less meat..
I'm working up a good appetite right now...
I eat meat.
In the past I have gone through phases where I will eat mainly veggie burgers, veggie dogs, beans and salmon and sardines and egg beaters.
When I have done that my cholesterol has been great with out any medication and my blood pressure has been
I end up eating meat because it is convenient to my busy, hectic lifestyle.
It takes time and energy to follow a specific diet.
When man is primitive they have to eat meat to survive.
When man in civilized they have too much meat and junk to eat and that ends up poisoning them.
I speculate that If a person would write down make a diet of all the foods they were going to
eat in a month and get their ratios in a healthy area regarding saturated fats, proteins, carbs etc
and eat a balanced diet with veggies and fruit bioflavinoids, omega 3 fats, eating meat
would not be so harmful, small pieces a few times a week.
But in Amerika people live on greasy cheeseburgers several times a day. with steak and ribs on the
So, as has previously been said balance is important.
And I think keeping your weight down is very important for longevity.
Mice that are given less food, food deprevation, can live much longer
than those that are given the regular amount of food.
I'm not a vegatarian, but I do like to eat that way, I eat meat but very small portions...I just feel better with less.
I think that Jaguarbase just about has it right. Today there are still a few bushmen left in Africa who hunt much like our early ancestors did. They stalk an animal, running it down for many hours, until they eventually chase it down and kill it. These skinny men and their families probably still only eat meat once or so a month. Driving to the local McDonald's for a greasy burger bares no resemblance to what our meat eating ancestors did.
As far as vegetarians generally weighing less, it doesn't work that way. I've known several overweight vegetarians. I used to work with a girl who ate nothing but noodles of various kinds. A serving of pasta is around 220 calories, (few people actually eat a serving, usually much more). Four ounces of chicken breast is about 150 (I'm going from memory here), and makes you feel fuller longer. Add sugar to a vegetarian diet, and you can really pack on the calories.
As eyeslice points out, for early man meat was a hard to come by source of high quality protien and required a major investment in food gathering effort. I agree that most serious health problems of prosperous people is OVER NOURISHMENT. I know this but I don't live by it. LOL, I am hoping for more medical breakthroughs that the government will pay for so I can keep enjoying foood.